New terms and phrases you should use!
The English language is constantly evolving. Americans invent new terms and phrases regularly. Some of the phrases are slang terms, some industrial terms, and some are just general terms. I for one love to be at the forefront of these new terms and phrases. I love to hear new terms and phrases from different industries, be it technology, advertising, or what have you. Heck, I even like to learn the newest slangs the teens are saying. I find teen slang particularly extra snatched! Yes, young people, we know your lingo, and we’ve even found your finstas! No cap! But I digress.
I don’t just like to learn these new terms and phrases, I like to invent them as well. Some of my inventions are admittedly silly. A few of these phrases, however, fill a void in the English language. I’ve come up with terms for industries such as advertising, music, and coffee. There are also a few made-up slang terms just because they’re pleasant to say. After all, language should feel good when it rolls off the tongue.
So, without further adieu, here are some brand new terms and phrases you should use in your daily conversations.
Retrobranding is a simple concept. If you’ve ever seen a company use an old logo, commercial, trademark, or another branding for nostalgic reasons, that’s retrobranding. I came up with the term after Kroger-owned chain, Fred Meyer, started an ad campaign showcasing their old branding in local advertisements. One famous example of retrobranding is Hershey’s Kisses bell commercial aired every Christmas season. Another example of a retrobrand, Dorritos using their old 1970s logo on the taco-flavored chips. If you have the Burger King app on your phone, you’ll see they retrobrand their logo and the entire feel of the app.
Unrelated to the piece above, a data listing:
Relaxed molecules: computed positions (Å); atoms in no particular order

C1: at (-0.60, -1.10, -1.87)
H2: at (1.27, 3.90, 5.16)
C3: at (-1.29, 1.25, 2.67)
H4: at (1.07, -4.38, -5.59)
O5: at (-2.33, 1.02, 3.57)
H6: at (2.47, -0.46, -0.63)
C7: at (-0.27, -1.98, -2.89)
H8: at (-1.87, 1.02, -0.75)
H9: at (-1.91, 0.84, 4.41)
C10: at (1.72, -0.88, -1.27)
C11: at (2.06, -1.74, -2.29)
H12: at (-0.16, -4.35, -4.31)
O13: at (-0.67, 2.53, 2.92)
H14: at (-0.04, -2.99, -5.45)
H15: at (3.09, -2.01, -2.48)
C16: at (1.07, -2.30, -3.11)
C17: at (0.75, 3.88, 4.21)
C18: at (-1.31, 0.93, 0.17)
H19: at (-1.05, -2.40, -3.50)
H20: at (-0.51, 0.50, 2.75)
C21: at (0.03, 2.58, 4.06)
C22: at (0.53, -3.74, -4.90)
H23: at (1.46, 4.00, 3.39)
O24: at (1.51, -3.14, -4.07)
O25: at (0.06, 1.66, 4.85)
C26: at (-1.89, 1.33, 1.30)
C27: at (0.06, 0.37, 0.08)
H28: at (-1.65, -0.87, -1.70)
O29: at (0.91, 0.64, 0.92)
H30: at (-2.90, 1.74, 1.28)
C31: at (0.38, -0.54, -1.05)
H32: at (0.04, 4.70, 4.15)

Bonds of each atom but hydrogen, with their lengths:
C1: C7 1.39, H28 1.09, C31 1.40
C3: O5 1.39, O13 1.44, H20 1.09, C26 1.50
O5: C3 1.39, H9 0.96
C7: C1 1.39, C16 1.40, H19 1.08
C10: H6 1.07, C11 1.38, C31 1.40
C11: C10 1.38, H15 1.08, C16 1.40
O13: C3 1.44, C21 1.34
C16: C7 1.40, C11 1.40, O24 1.35
C17: H2 1.08, C21 1.49, H23 1.09, H32 1.09
C18: H8 1.08, C26 1.33, C27 1.48
C21: O13 1.34, C17 1.49, O25 1.21
C22: H4 1.09, H12 1.09, H14 1.09, O24 1.42
O24: C16 1.35, C22 1.42
O25: C21 1.21
C26: C3 1.50, C18 1.33, H30 1.09
C27: C18 1.48, O29 1.23, C31 1.49
O29: C27 1.23
C31: C1 1.40, C10 1.40, C27 1.49

Double bonds: C18=C26, C21=O25, C27=O29
Aromatic bonds: C1:C7, C1:C31, C7:C16, C10:C11, C10:C31, C11:C16

SMILES: COc1ccc(C(=O)/C=C\[C@H](O)OC(C)=O)cc1

Atoms in the order of the SMILES: C22, O24, C16, C11, C10, C31, C27, O29, C18, C26, C3, O5, O13, C21, C17, O25, C1, C7

H1: at (1.70, -0.42, -1.27)
H2: at (-2.01, -2.19, -0.88)
C3: at (0.52, 0.44, 0.30)
N4: at (-1.24, -1.75, -0.40)
C5: at (0.30, 0.32, 1.67)
C6: at (-0.17, 2.73, 0.54)
C7: at (-0.15, 1.42, 2.39)
N8: at (-0.38, 2.61, 1.85)
F9: at (-0.62, -0.48, -2.26)
C10: at (-0.20, -1.38, -1.26)
H11: at (-0.32, 1.34, 3.46)
C12: at (0.27, -2.58, -1.99)
C13: at (0.28, 1.69, -0.27)
C14: at (0.97, -0.73, -0.52)
H15: at (-1.57, -0.95, 0.13)
H16: at (0.47, -0.63, 2.17)
N17: at (0.67, -3.51, -2.55)
H18: at (0.43, 1.85, -1.33)
H19: at (-0.36, 3.70, 0.11)
H20: at (1.42, -1.49, 0.11)

Bonds of each atom but hydrogen, with their lengths:
C3: C5 1.39, C13 1.39, C14 1.50
N4: H2 1.01, C10 1.40, H15 1.01
C5: C3 1.39, C7 1.39, H16 1.09
C6: N8 1.33, C13 1.39, H19 1.08
C7: C5 1.39, N8 1.33, H11 1.09
N8: C6 1.33, C7 1.33
F9: C10 1.41
C10: N4 1.40, F9 1.41, C12 1.48, C14 1.53
C12: C10 1.48, N17 1.16
C13: C3 1.39, C6 1.39, H18 1.08
C14: H1 1.09, C3 1.50, C10 1.53, H20 1.08
N17: C12 1.16

Triple bond: C12#N17
Aromatic bonds: C3:C5, C3:C13, C5:C7, C6:N8, C6:C13, C7:N8

SMILES: N#C[C@](N)(F)Cc1ccncc1

Atoms in the order of the SMILES: N17, C12, C10, N4, F9, C14, C3, C5, C7, N8, C6, C13
Hang a lugie
Hang a lugie is a casual way to say “take a left.” Hang a lugie can also mean to go left around the block. The latter meaning is useful in situations where one needs to turn right but cannot (physical barrier, no right turn sign, and the like). So one can just hang a lugie around the block to get where they need to go. The origins of hang a lugie are unknown, just a phrase I started saying. The spelling, however, is intentional to differentiate the phrase from a “loogie.” You’re turning left, not spitting left!
Twinga Winga
Twinga Winga is the exact opposite of hang a lugie. Instead of to turn left, to twinga winga means to turn right. Likewise, instead of going left around the block, to twinga twinga means to turn right around the block. The etymology of twinga winga is fully random. Hang a lugie needed a counterpart, and twinga winga just feels fun to say.
First, Second, and Third-wave covers
The page is interrupted here by a data listing:
~~~
# Bonds broken and formed, calculated (gas phase, 298.15 K, bond dissociation enthalpies in kcal/mol, ±0.5 kcal/mol)

C=CCC(O)CC(N)=O + ClCl -> NC(=O)Cl + C=CCC(O)CCl; broken C-C in C=CCC(O)CC(N)=O 90.5, Cl-Cl in ClCl 57.8; formed C-Cl in NC(=O)Cl 84.4, C-Cl in C=CCC(O)CCl 85.8; ΔH 148.3 - 170.2 = -21.9 kcal/mol

COOC[SiH3] + Br -> [SiH3]CBr + COO; broken C-O in COOC[SiH3] 62.5, Br-H in Br 87.2; formed C-Br in [SiH3]CBr 67.4, O-H in COO 85.4; ΔH 149.7 - 152.8 = -3.1 kcal/mol

OCCC1C=CCCC1 + OO -> OC1C=CCCC1 + OCCO; broken C-C in OCCC1C=CCCC1 73.2, O-O in OO 50.1; formed C-O in OC1C=CCCC1 79.9, C-O in OCCO 95.7; ΔH 123.3 - 175.6 = -52.3 kcal/mol

-----

## Calculated reaction enthalpies from bond strengths (gas phase, 298.15 K, bond dissociation enthalpies in kJ/mol, from a machine-learned potential, ±2 kJ/mol)

N#CC(CF)C(N)=O + Cl -> N#CC(CCl)C(N)=O + F
Broken: C-F in N#CC(CF)C(N)=O 469.6, Cl-H in Cl 431.1
Formed: C-Cl in N#CC(CCl)C(N)=O 351.7, F-H in F 570.3
ΔH = 900.7 - 922.0 = -21.3 kJ/mol

N#CC(CF)CCl + ClCl -> Cl + N#CC(CF)C(Cl)Cl
Broken: H-C in N#CC(CF)CCl 414.0, Cl-Cl in ClCl 242.0
Formed: H-Cl in Cl 431.1, C-Cl in N#CC(CF)C(Cl)Cl 329.6
ΔH = 656.0 - 760.7 = -104.7 kJ/mol

N#CC(CN)CBr + ClCl -> N#CC(Cl)CBr + NCCl
Broken: C-C in N#CC(CN)CBr 317.4, Cl-Cl in ClCl 242.0
Formed: C-Cl in N#CC(Cl)CBr 293.4, C-Cl in NCCl 342.8
ΔH = 559.4 - 636.2 = -76.8 kJ/mol

N#CC(COC(F)(F)F)C(=O)O + OO -> N#CC(O)(COC(F)(F)F)C(=O)O + O
Broken: C-H in N#CC(COC(F)(F)F)C(=O)O 373.0, O-O in OO 209.5
Formed: C-O in N#CC(O)(COC(F)(F)F)C(=O)O 348.8, H-O in O 496.4
ΔH = 582.5 - 845.2 = -262.7 kJ/mol

N#CC(COc1ccccc1)c1ccc(N)cc1 + Cl -> N#CC(c1ccc(N)cc1)C(Cl)Oc1ccccc1 + [H][H]
Broken: C-H in N#CC(COc1ccccc1)c1ccc(N)cc1 406.4, Cl-H in Cl 431.1
Formed: C-Cl in N#CC(c1ccc(N)cc1)C(Cl)Oc1ccccc1 344.6, H-H in [H][H] 435.4
ΔH = 837.5 - 780.0 = 57.5 kJ/mol

N#CC(CS)c1ccc(N)cc1 + CCl -> CS + N#CC(CCl)c1ccc(N)cc1
Broken: S-C in N#CC(CS)c1ccc(N)cc1 321.6, C-Cl in CCl 349.7
Formed: S-C in CS 311.1, C-Cl in N#CC(CCl)c1ccc(N)cc1 355.9
ΔH = 671.3 - 667.0 = 4.3 kJ/mol

-----

Reaction enthalpies from bond strengths (calculated, gas phase, 298.15 K, bond dissociation enthalpies in kJ/mol, from a machine-learned potential, ±2 kJ/mol)

CC(=O)CN(C)C(C)=O + water, O → methanol, CO + CC(=O)CN(C)C=O
Broken: C-C in CC(=O)CN(C)C(C)=O 367.0, O-H in water, O 496.4
Formed: C-O in methanol, CO 384.1, C-H in CC(=O)CN(C)C=O 398.5
ΔH = 863.4 - 782.6 = 80.8 kJ/mol
~~~
On my music website, I often talk about first, second, and third wave covers. I’m currently writing a full article on these terms over at AudioPerfecta, but I will give the essential definitions here. First wave covers are, essentially covers that don’t analyze the song. The band is there to sing a song. They might add a bit of themselves, but they don’t interpret the meaning of the song. A great example is The Andrews Sisters version of “Rum and Coca-Cola.” The Andrews Sisters take a protest song and make it into a snazzy, jazzy melody.
A second wave cover is essentially the opposite of a first wave cover. The artist interprets the song and might even redefine the song. A few famous examples are Jimmi Hendrix’s cover of “All Along the Watchtower” or Johnny Cash’s cover of “Hurt.” Hendrix interprets the meaning but transforms the song with hard rock. Cash makes very few changes to “Hurt,” however he still transforms the song into one of the saddest songs ever recorded.
Third-wave covers are a little trickier to define. Third-wave covers often sound like first-wave covers, the difference is the artist realizes the meaning of the song. Sometimes the artist plays the song tongue in cheek, or just for laughs. Sometimes the artists play the song “in character” or use a totally different genre.
Some notable examples of third-wave covers: Weezer’s cover of Africa, Toto’s reaction cover of Hash Pipe, and pretty much every cover done by Ninja Sex Party. Some “in character” cover artists include Richard Cheese, who does covers in a lounge lizard style, Nouvelle Vague, a band that does Bossa Nova covers of 80s hits, and The Klingon Pop Warrior, who sings pop covers in Klingonese. A notable example of the genre-bending third-wave cover artist is Me First and the Gimme Gimmes, who performs popular hits in a punk style.
Global Coffee Movement
The Global Coffee Movement is what I believe third wave (and fourth wave) coffee should be called. The whole wave labeling of coffee is pretty American-centric. There’s nothing wrong with a coffee movement being centric to a certain part of the world, of course. With that in mind, third (and presumably fourth wave) coffee is all about the global community. It’s counter-intuitive to base the waves of a global movement on one geographical region. So, to fix the American-centric terminology, I propose we ditch the waves of coffee and just say the Global Coffee Movement.
For further information, see Third Wave Coffee and Beyond.
A kumquat is, of course, a small citrus fruit. However, a kumquat is also a slang term related to the COVID-19 pandemic. Simply put, a kumquat is a person who wears their mask under their nose. I chose to call this type of person a kumquat for two reasons. Firstly, a nose protruding out of a mask looks kind of like a kumquat. The two are roughly about the same size and are oftentimes even similar in shape. However, there’s the second reason I chose kumquat for this phenomenon. Kumquat sounds kind of dirty, the first syllable, being “kum” and the second syllable having a hard “qu” sound. The word sounds dirty, and if you’re wearing your mask under your nose, you’re a dirty, dirty person. The CDC agrees with me!
Don’t be a kumquat. Wear your mask properly.
What new terms and phrases have you invented?
I would love to hear about any new terms and phrases invented by you, my loyal readers. I want to know the meanings, the etymology, and the usage. If I have your permission, I might even use these terms and phrases in another article. Let me know in the comments if you have any you’re particularly proud of.
With that in mind, what else would you like to hear me write about? I realize I’ve neglected this site for the last year, but I want to get back into writing here regularly. If your idea is music-related, then you might consider sending it to, but other ideas are more than welcome here. I need some writing prompts!
Until later, may your days be on fleek, and full of fire. Are the kids still using those terms?